**Data**
## Relaxed crystal structure (computed, ±5 kJ/mol per atom)

Mg3Co2Ga7
Space group C2/c (No. 15), 48 atoms in the conventional cell
Cell: a = 9.008 Å, b = 9.380 Å, c = 9.349 Å, β = 93.36 °
Mg ×8; neighbours 2 Co at 2.62–2.70 Å, 8 Ga at 2.82–3.17 Å, 2 Mg at 3.32–3.41 Å
Mg ×4; neighbours 2 Co at 2.68 Å, 8 Ga at 2.79–3.09 Å, 4 Mg at 3.32–3.41 Å
Ga ×4; neighbours 2 Co at 2.37 Å, 6 Ga at 2.69–2.88 Å
Ga ×8; neighbours 2 Co at 2.45 Å, 5 Ga at 2.70–2.93 Å, 4 Mg at 2.92–3.09 Å
Ga ×8; neighbours 1 Co at 2.43 Å, 4 Ga at 2.53–2.79 Å, 4 Mg at 2.79–2.99 Å
Ga ×8; neighbours 2 Co at 2.46–2.50 Å, 5 Ga at 2.62–2.93 Å, 4 Mg at 2.82–3.17 Å
Co ×8; neighbours 6 Ga at 2.37–2.50 Å, 3 Mg at 2.62–2.70 Å, 1 Co at 2.75 Å
Volume 197.1 Å³ per formula unit, formation energy -297 kJ/mol

* * *

## Relaxed crystal structures (±1.2 kcal/mol per atom)

### Mg14CoGa
Space group P-6m2 (No. 187), 16 atoms in the conventional cell
Cell: a = 6.221 Å, c = 9.923 Å
Mg ×3 at 0.6640 0.8320 0.0000; neighbours 10 Mg at 3.02–3.13 Å, 2 Co at 3.11 Å
Mg ×3 at 0.6677 0.8338 0.5000; neighbours 10 Mg at 3.05–3.14 Å, 2 Ga at 3.11 Å
Mg ×6 at 0.8274 0.1726 0.2421; neighbours 1 Co at 2.96 Å, 10 Mg at 3.00–3.22 Å, 1 Ga at 3.09 Å
Mg ×2 at 0.3333 0.6667 0.2519; neighbours 12 Mg at 3.05–3.11 Å
Ga ×1 at 0.6667 0.3333 0.5000; neighbours 12 Mg at 3.09–3.11 Å
Co ×1 at 0.6667 0.3333 0.0000; neighbours 12 Mg at 2.96–3.11 Å
Volume 332.5 Å³ per formula unit, formation energy 15 kcal/mol

### Mg6CoGa
Space group Amm2 (No. 38), 16 atoms in the conventional cell
Cell: a = 4.790 Å, b = 6.091 Å, c = 10.419 Å
Mg ×4 at 0.5000 0.2549 0.0883; neighbours 2 Co at 2.95–3.08 Å, 2 Ga at 2.96 Å, 8 Mg at 2.97–3.11 Å
Mg ×2 at 0.5000 0.5000 0.8354; neighbours 10 Mg at 2.98–3.03 Å, 2 Co at 3.05 Å
Mg ×4 at 0.0000 0.2364 0.9085; neighbours 2 Ga at 2.85–3.19 Å, 8 Mg at 2.88–3.21 Å, 2 Co at 2.90 Å
Mg ×2 at 0.0000 0.5000 0.6656; neighbours 10 Mg at 2.97–3.04 Å, 2 Ga at 3.05 Å
Ga ×2 at 0.0000 0.5000 0.1728; neighbours 10 Mg at 2.85–3.19 Å, 2 Co at 2.92 Å
Co ×2 at 0.5000 0.5000 0.3325; neighbours 10 Mg at 2.90–3.08 Å, 2 Ga at 2.92 Å
Volume 152.0 Å³ per formula unit, formation energy 12 kcal/mol

### Mn2CoGa
Space group F-43m (No. 216), 16 atoms in the conventional cell
Cell: a = 5.791 Å
Mn ×4 at 0.0000 0.0000 0.0000; neighbours 4 Ga at 2.51 Å, 4 Mn at 2.51 Å, 6 Co at 2.90 Å
Mn ×4 at 0.2500 0.7500 0.7500; neighbours 4 Co at 2.51 Å, 4 Mn at 2.51 Å, 6 Ga at 2.90 Å
Ga ×4 at 0.2500 0.2500 0.7500; neighbours 10 Mn at 2.51–2.90 Å, 4 Co at 2.51 Å
Co ×4 at 0.0000 0.0000 0.5000; neighbours 10 Mn at 2.51–2.90 Å, 4 Ga at 2.51 Å
Volume 48.6 Å³ per formula unit, formation energy -18 kcal/mol

### MnCo2Ga
Space group Fm-3m (No. 225), 16 atoms in the conventional cell
Cell: a = 5.726 Å
Mn ×4 at 0.5000 0.0000 0.5000; neighbours 8 Co at 2.48 Å, 6 Ga at 2.86 Å
Ga ×4 at 0.5000 0.5000 0.5000; neighbours 8 Co at 2.48 Å, 6 Mn at 2.86 Å
Co ×8 at 0.2500 0.7500 0.7500; neighbours 4 Ga at 2.48 Å, 4 Mn at 2.48 Å, 6 Co at 2.86 Å
Volume 46.9 Å³ per formula unit, formation energy -26 kcal/mol

### CoGaMo6O40
Space group P-1 (No. 2), 48 atoms in the conventional cell
Cell: a = 7.032 Å, b = 10.132 Å, c = 11.452 Å, α = 73.37 °, β = 77.97 °, γ = 80.30 °
Ga ×1 at 0.5000 0.5000 0.0000; neighbours 2 O at 1.75 Å
Co ×1 at 0.0000 0.0000 0.5000; neighbours 6 O at 1.74–1.88 Å
Mo ×2 at 0.3200 0.1067 0.6553; neighbours 5 O at 1.69–2.25 Å
Mo ×2 at 0.1536 0.7830 0.7672; neighbours 5 O at 1.69–2.18 Å
Mo ×2 at 0.8824 0.6784 0.5953; neighbours 6 O at 1.69–2.32 Å

**Task**
Write out the material before this again, unchanged.

**Answer**
## Relaxed crystal structure (computed, ±5 kJ/mol per atom)

Mg3Co2Ga7
Space group C2/c (No. 15), 48 atoms in the conventional cell
Cell: a = 9.008 Å, b = 9.380 Å, c = 9.349 Å, β = 93.36 °
Mg ×8; neighbours 2 Co at 2.62–2.70 Å, 8 Ga at 2.82–3.17 Å, 2 Mg at 3.32–3.41 Å
Mg ×4; neighbours 2 Co at 2.68 Å, 8 Ga at 2.79–3.09 Å, 4 Mg at 3.32–3.41 Å
Ga ×4; neighbours 2 Co at 2.37 Å, 6 Ga at 2.69–2.88 Å
Ga ×8; neighbours 2 Co at 2.45 Å, 5 Ga at 2.70–2.93 Å, 4 Mg at 2.92–3.09 Å
Ga ×8; neighbours 1 Co at 2.43 Å, 4 Ga at 2.53–2.79 Å, 4 Mg at 2.79–2.99 Å
Ga ×8; neighbours 2 Co at 2.46–2.50 Å, 5 Ga at 2.62–2.93 Å, 4 Mg at 2.82–3.17 Å
Co ×8; neighbours 6 Ga at 2.37–2.50 Å, 3 Mg at 2.62–2.70 Å, 1 Co at 2.75 Å
Volume 197.1 Å³ per formula unit, formation energy -297 kJ/mol

* * *

## Relaxed crystal structures (±1.2 kcal/mol per atom)

### Mg14CoGa
Space group P-6m2 (No. 187), 16 atoms in the conventional cell
Cell: a = 6.221 Å, c = 9.923 Å
Mg ×3 at 0.6640 0.8320 0.0000; neighbours 10 Mg at 3.02–3.13 Å, 2 Co at 3.11 Å
Mg ×3 at 0.6677 0.8338 0.5000; neighbours 10 Mg at 3.05–3.14 Å, 2 Ga at 3.11 Å
Mg ×6 at 0.8274 0.1726 0.2421; neighbours 1 Co at 2.96 Å, 10 Mg at 3.00–3.22 Å, 1 Ga at 3.09 Å
Mg ×2 at 0.3333 0.6667 0.2519; neighbours 12 Mg at 3.05–3.11 Å
Ga ×1 at 0.6667 0.3333 0.5000; neighbours 12 Mg at 3.09–3.11 Å
Co ×1 at 0.6667 0.3333 0.0000; neighbours 12 Mg at 2.96–3.11 Å
Volume 332.5 Å³ per formula unit, formation energy 15 kcal/mol

### Mg6CoGa
Space group Amm2 (No. 38), 16 atoms in the conventional cell
Cell: a = 4.790 Å, b = 6.091 Å, c = 10.419 Å
Mg ×4 at 0.5000 0.2549 0.0883; neighbours 2 Co at 2.95–3.08 Å, 2 Ga at 2.96 Å, 8 Mg at 2.97–3.11 Å
Mg ×2 at 0.5000 0.5000 0.8354; neighbours 10 Mg at 2.98–3.03 Å, 2 Co at 3.05 Å
Mg ×4 at 0.0000 0.2364 0.9085; neighbours 2 Ga at 2.85–3.19 Å, 8 Mg at 2.88–3.21 Å, 2 Co at 2.90 Å
Mg ×2 at 0.0000 0.5000 0.6656; neighbours 10 Mg at 2.97–3.04 Å, 2 Ga at 3.05 Å
Ga ×2 at 0.0000 0.5000 0.1728; neighbours 10 Mg at 2.85–3.19 Å, 2 Co at 2.92 Å
Co ×2 at 0.5000 0.5000 0.3325; neighbours 10 Mg at 2.90–3.08 Å, 2 Ga at 2.92 Å
Volume 152.0 Å³ per formula unit, formation energy 12 kcal/mol

### Mn2CoGa
Space group F-43m (No. 216), 16 atoms in the conventional cell
Cell: a = 5.791 Å
Mn ×4 at 0.0000 0.0000 0.0000; neighbours 4 Ga at 2.51 Å, 4 Mn at 2.51 Å, 6 Co at 2.90 Å
Mn ×4 at 0.2500 0.7500 0.7500; neighbours 4 Co at 2.51 Å, 4 Mn at 2.51 Å, 6 Ga at 2.90 Å
Ga ×4 at 0.2500 0.2500 0.7500; neighbours 10 Mn at 2.51–2.90 Å, 4 Co at 2.51 Å
Co ×4 at 0.0000 0.0000 0.5000; neighbours 10 Mn at 2.51–2.90 Å, 4 Ga at 2.51 Å
Volume 48.6 Å³ per formula unit, formation energy -18 kcal/mol

### MnCo2Ga
Space group Fm-3m (No. 225), 16 atoms in the conventional cell
Cell: a = 5.726 Å
Mn ×4 at 0.5000 0.0000 0.5000; neighbours 8 Co at 2.48 Å, 6 Ga at 2.86 Å
Ga ×4 at 0.5000 0.5000 0.5000; neighbours 8 Co at 2.48 Å, 6 Mn at 2.86 Å
Co ×8 at 0.2500 0.7500 0.7500; neighbours 4 Ga at 2.48 Å, 4 Mn at 2.48 Å, 6 Co at 2.86 Å
Volume 46.9 Å³ per formula unit, formation energy -26 kcal/mol

### CoGaMo6O40
Space group P-1 (No. 2), 48 atoms in the conventional cell
Cell: a = 7.032 Å, b = 10.132 Å, c = 11.452 Å, α = 73.37 °, β = 77.97 °, γ = 80.30 °
Ga ×1 at 0.5000 0.5000 0.0000; neighbours 2 O at 1.75 Å
Co ×1 at 0.0000 0.0000 0.5000; neighbours 6 O at 1.74–1.88 Å
Mo ×2 at 0.3200 0.1067 0.6553; neighbours 5 O at 1.69–2.25 Å
Mo ×2 at 0.1536 0.7830 0.7672; neighbours 5 O at 1.69–2.18 Å
Mo ×2 at 0.8824 0.6784 0.5953; neighbours 6 O at 1.69–2.32 Å